PT.Yuda Arif Prestasi Tupperware adalah perusahaan yang memproduksi serta memasarkan produk plastik berkualitas untuk keperluan rumah tangga. PT. Yuda Arif Prestasi Tupperware mempunyai Icons : untuk membantu pengguna dalam memaksimalkan penggunaan produk Tupperware sesuai fungsi, kapasitas, dan keistimewaannya. PT.Yuda Arif Prestasi Tupperware juga mempunyai Visi, dan mengutamakan penjulan produk, Selain itu barang barang Tupperware kualitas bagus dijamin puas untuk dimiliki, karna bahanya dari plastik,tahan lama, dan aman bagi kesehatan. Produk Tupperware sangat unik dan penuh warna warni, k…

Physical Education and Recreation Study Program is one of Study Programs of Education Stream of Faculty of Teacher and Education of Palangka Raya University. During this time, learning and teaching activity in Physical Education and Recreation Study Program (PJKR) happens with one condition in which there is a meeting between students and lecturer in a class. If the meeting does not happen this means the learning and teaching activity will be interrupted or delayed. To solve the problem of delayed learning and teaching activity, it is needed a certain facility which is available to maximize th…

The Government Science Department is under the auspices of the University of Palangka Raya Faculty of Social and Political Sciences (FISIP), requiring facilities / media to manage academic data and information in the form of websites.The methods used in making the website are: data collection, consultation and design design methods using UML-Based Web Engineering (UWE). The website was developed using PHP, Xampp, Adobe Dreamweaver CS3, Notepad ++, Adobe Photoshop, and MYSQL.Website testing uses blackbox testing to test system functionality and browser testing for testing web pages using intern…

Informatics Engineering of Palangka Raya University have an organization that called Himpunan Mahasiswa Teknik Informatika (HMTI). Problems that are often encountered in a set one of them is in taking the best choice for candidates for core management and membership in each new management period. Another obstacle faced is in making decisions not using methods that can handle these problems with many criteria. The number of considerations certainly has the hope of obtaining good human resources for the set, it's just that sometimes it becomes a difficulty for the old management to take the best…

Student attendance is one of the factors that need to be controlled by the School to maintain Indonesian resources. Therefore a school needs a system that can be used, for handles the students attendance data and distributes it to the parents. This necessity can be facilitated by building an online attendance system for the students. The online attendance system uses QR Code and Broadcast Short Message Service (SMS). The online attendance system used Waterfall methodology phases  as the system development  phases. Afterward  the system performance is evaluated using the black-bo…

Transport service or usually called travel1 is an inter-city transportation that many people use in Palangkaraya to travel among the cities. However, many people do not know the location of transport services in Palangkaraya and the informations obtained is still limited. Thus a system that provides computerized geographic information is needed. This study discusses the mapping of locations of transport services, location search, location data filters and the determination of the shortest path using the Dijkstra algorithm. For system development, it will apply the waterfall method. It is expec…

The Institute for Research and Community Service University of Palangkaraya (IRCSUPR) manages research activities, community services and controls the administration ofnecessary resources. Therefore, an application is requiredto record a lot of data from theproposal to the final report of research and community servicethat ultimately is expected tobe a control and evaluation on the performance of all parties involved.The methodology used in the development of this application there are several stagesranging from problem identification, needs analysis, design (which includes architecturedesign,…

The available Bahasa Dayak Ngaju dictionary only in hardcopy form and only consisted of the list of words andthe meaning of them. The dictionary didn?t provide the synonym of the word we are looking for. If we want toknow the paraphrase of one particular word, we have to do it manually by searching it on all of the list of wordsin the dictionary. Therefore, this research proposed to develope a Dayak Ngaju dictionary that provide wordsynonym search. We use Term Frequency (TF) - Invers Document Frequency (IDF) algorithm that will helpsynonym searching by comparing the term emergence in the meani…

Ketika menulis sesuatu (karya), pembelajar terlibat dalam kegiatan menghasilkan genre. Akan tetapi, menulis genre dalam bahasa Indonesia atau bahasa asing merupakan keterampilan berbahasa yang sangat sukar bagi pembelajar Indonesia untuk mencapainya. Keterampilan menulis dikembangkan secara bersahaja ketika anak memasuki sistem pendidikan formal, yang berbeda dengan keterampilan berbicara yang dapat diperoleh anak secara alamiah. Dengan demikian, kesukaran menulis yang dialami oleh pembelajar SD di Sumatra Utara diasumsikan diakibatkan oleh pengaruh konteks sosial persekolahan, masyarakat atau…

Cultural studies and languages is Antropolinguistics study. Toba Batak language will change if the ecological support having changed anyway. Language Batak Toba area of research is in three sub-districts, Samosir, Laguboti, Porsea in Toba Samosir. The problem is, how the extinction of medicinal plants caused lexical sosial¬-cultural changes, the benefits of medicinal plants, community efforts to conserve medicinal plants in Toba Batak society? The goal is to describe the medicinal plants due to socio-cultural changes, the benefits of medicinal plants, medicinal plant conservation in Toba Bata…

Bahasa Indonesia berasal dari bahasa Melayu dialek Djohor-Riau. (Abdul Rahman, 1985). DaIam Kongres Bahasa Indonesia II di Medan tahun 1954 telah dirumuskan bahwa asal bahasa Indonesia ialah bahasa Melayu. Dengan kata lain, dasarnya ialah bahasa Melayu yang disesuaikan dengan pertumbuhannya dalam masyarakat. Tetapi dalam perkembangannya kemudian, bahasa Indonesia selalu menerima unsur serapan dari mana saja untuk perubahan dan kemajuannya. Ternyata unsur serapan yang masuk bukan saja dari bahasa serumpun tetapi juga dari bahasa asing sebagai upaya penyesuaian pada keadaan dan situasi masyaraka…

The priority of the country's language becomes a reflection that the city upholds Indonesian language. This does not rule out the possibility of the Pontianak city government. This paper tries to explain the phenomenon of language in public spaces along the Pontianak city protocol. The aim is to describe the use of language and find out the level of language control in Pontianak city public spaces. This research method uses a combination of quantitative methods and qualitative methods. Quantitative method is used as a method of processing the number of population and corpus of data to determin…

Sampul Dalam Bagian Belakang

Tujuan penelitian ini adalah untuk mengidentifikasi proses afiks derivatif dan untuk mendeskripsikan jenis derivasi pada lirik lagu-lagu Ed Sheraan dalam album Divide. Metode yang digunakan dalam penelitian ini adalah metode kualitatif. Data diambil dari lirik lagu Ed Sheeran album Divide. Teori yang digunakan adalah proses afiks derivatif dan jenis-jenis derivasi. Berdasarkan hasil penelitian, terdapat 20 lirik yang mengandung afiks derivatif. Dari 20 data tersebut terdapat 3 jenis prefiks dan 6 sufiks. Sementara itu, terdapat dua jenis derivasi yaitu derivasi fungsi dan transposisi. Derivasi…

The less endangered language used by speakers of the overall too little, with a shift of functions which are gradually replaced by other languages. Language shift that occurred in the community in the field led to the extinction towards the Malay language. There are two indicators as facts and data that revealed a language shift to this, the pressure of the weight of the larger language isIndonesian, and early loss of speakers of children. On the other hand, the Malay language speakers (ethnic Malay) did not object when the community in North Sumatra has moved into Indonesian. This, given the …

The issues raised in this research is the role of literacy in the ability to speak class VIII SMP Budi Agung Medan academic year 2013/2014. While the purpose of this study was to determine a clear picture of the role of literacy in the ability to speak in class VIII SMP Budi Agung Medan 2013/2014 school year. This research is a descriptive study, research subjects were all students of class VIII SMP Budi Agung Medan academic year 2013/2014. The sample in this study were all students of class VIII A SMP Budi Agung Medan totaling 37 students. Data were analyzed by descriptive quantitative. Based…

Abstrak:Simalungun memiliki potensi untuk mengembangkan kebahasaan dan kesastraannya. Di antaranya, melalui tradisi lisan umpasa. Di kalangan masyarakat Simalungun, umpasa sering digunakan di dalam keluarga yang mematuhi adat istiadat setempat. Seni tradisi lisan yang mirip pantun dalam tradisi Melayu ini, memiliki nilai sosial yang tinggi. KATA KUNCI : umpasa, tradisi lisan, sastra

This research was conducted to identify non-specific bacteria found in the cervical mucus of dairy cattle in the follicular and luteal phase. Twenty cervical mucus samples were collected from ten cows during their follicular phase and ten cows during their luteal phase. Sampling was carried out with the help of an artificial insemination gun and a plastic sheath, which were protected by a sheath cover. After insertion into cervix, the tip of the plastic sheath was cut and put into a tube prefilled with phosphate buffered saline. All samples were cultured in Blood Agar media and isolated in Eos…

The technology of laserpuncture in livestock is an acupuncture technique using Laser (Light Amplification by Stimulated Emission of Radiation) that is fired at acupuncture points as biological receptors that are related to organs that can provide stimulatory effects. This research was conducted in the laboratory of Airlangga University for 30 days using a sample of 18 cambell ducks divided into 3 treatments and laser shot with 3 days interval. Treatment 0 as control, treatment 1 got laser treatment dose 0,2 joule and treatment 2 got laser treatment dose 0,5 joule. On the final result of the eg…

Request.
Keep only the lines below with "shape".

Material.
+++
A distorted molecule: computed forces (eV/Å, ±0.009) and positions (Å); atoms in the order of the SMILES, hydrogens last

**O=C(/C=C/CCl)COc1ccccc1**

Energy above the relaxed shape: 5.61 eV

25
forces, positions
O 2.10 0.25 5.83 -0.46 1.06 -2.99
C -1.08 -0.21 -4.22 0.11 1.07 -1.79
C 10.90 -4.60 -0.08 -0.42 1.77 -0.53
C -11.16 5.42 0.60 -1.51 2.28 -0.59
C -0.09 -9.88 0.54 -2.24 3.05 0.58
Cl 0.48 0.31 0.78 -1.37 3.13 2.05
C 1.65 3.94 4.92 1.51 0.44 -1.83
O -1.25 2.59 -5.38 2.12 0.00 -0.26
C 0.73 -2.35 3.24 1.29 -0.92 0.14
C -5.36 -3.10 -1.74 0.41 -1.69 -0.49
C 2.02 3.38 -2.89 -0.41 -2.82 0.20
C -3.36 -6.36 3.29 -0.02 -2.95 1.46
C -0.87 1.25 -4.70 0.96 -2.27 2.16
C -0.66 0.44 0.22 1.62 -1.32 1.46
H -1.81 -0.34 -1.82 0.35 1.85 0.36
H 1.36 -0.22 0.81 -2.23 2.25 -1.46
H 2.80 1.46 -0.20 -3.29 2.39 0.75
H -2.31 7.19 -2.31 -2.59 3.86 0.27
H 0.32 -2.50 -1.62 1.58 -0.32 -2.50
H -1.05 -0.73 -0.41 2.30 1.23 -1.94
H 1.15 0.58 -0.12 -0.12 -1.55 -1.44
H 1.16 0.78 1.01 -1.18 -3.39 -0.39
H 1.65 3.34 -1.00 -0.57 -4.02 1.99
H 1.36 -1.30 4.41 1.27 -2.63 3.01
H 1.32 0.67 0.83 2.37 -0.74 1.89
+++

Reply.
Energy above the relaxed shape: 5.61 eV